Your editor isn’t going to spend a lot of time lamenting Tuesday’s general election results. Not that a lament would matter anyway. Donald Trump will still be the next President of the United States. A significant percentage of the American people, many of whom calling themselves Christians, chose a bigot, a demagogue, and a violator of nearly every one of the Ten Commandments, to lead the nation for the next four years. The initiative in Massachusetts to expand the number of public charter schools operating there will still be defeated, and the effort in Georgia to allow the state to take over the Peach State’s failure mills remains voted down.

wpid-threethoughslogoMore importantly, as seen in the latter two ballot initiative as well as with other elections at the state and local levels, we are still faced with the reality that for many Americans, building brighter futures for our children, especially those black and brown, is not and will never be top priority. Also clear: That those people generally are willing to embrace bigotry and damage to the futures of children and the families that love them because those people, some of whom are their neighbors and colleagues, are of no concern to them. But we knew that already.

There’s also the fact that simply crying about the election results doesn’t address some of the reasons why the results happened as they did.

When looking at the presidential election, supporters of Hillary Clinton must admit that her defeat at the hands of Trump resulted in part from being ineffective campaigner who could not reach either hardcore progressives who had flocked to Bernie Sanders during the Democratic presidential nomination campaign, or inspire the six million Americans who had previously returned incumbent Barack Obama to the White House four years ago. Certainly the real estate developer-turned-reality television host’s long record of bigotry, misogyny and general incivility towards everyone should have caused them to come out and vote. But failing to show up and be counted in key states such as Pennsylvania to get out the vote, along with the fact that she never learned from her failure to beat Obama in his run for the presidency in 2008, doomed her.

Her platform, which included the embrace of education traditionalism (symbolized by her close working relationship with the National Education Association and American Federation of Teachers) as well as the rejection of the systemic reforms embraced and advanced fitfully by Obama, also made her unattractive to wide swaths of those who would have voted for her.

But let’s also be clear: Clinton was also failed by the Democratic National Committee,which spent no time over the past four years rebuilding its weak state and local party machines. This failure also doomed Clinton because the Republican National Committee was able to help Trump win by focusing all of its efforts on successfully keeping its majorities in Congress and getting out just enough voters to win. The weakness of the state- and local-level Democrat organizations, a problem that has been around for

As for both traditionalists and reformers? There were no victories for either. If anything, the fight over transforming American public education remains in stalemate. And for reformers, in particular, it won’t get easier.

Both NEA and AFT spent the past four years working to win Clinton and the Democratic National Committee leadership over to the traditionalist side. This includes the early endorsements of Clinton’s campaign by both unions, as well as $2.2 million in donations made by AFT to the two foundations controlled by Hillary and her husband, the former president, over the past four years. But all of the money, manpower, and machinations both unions expounded on her behalf came to naught. With Trump in control of the White House and Republicans keeping control of both houses, the two unions have lost even more influence on the federal level. The consequences will likely be dire. Trump will likely appoint a justice to the U.S. Supreme Court, reviving the effort to end the ability of NEA and AFT (as well as other public-sector unions) to forcibly collect dues from teachers regardless of desire for membership. More importantly, congressional Republicans could actually make it a reality without even going through the courts just by passing legislation.

Democratic presidential candidate Hillary Clinton waves with AFT President Randi Weingarten, left, after speaking at the American Federation of Teachers convention at the Minneapolis Convention Center in Minneapolis, Monday, July 18, 2016. (AP Photo/Andrew Harnik)

Both AFT and centrist Democrat reformers backed Hillary Clinton’s failed run for the White House. And both are paying the price.

None of this will be pleasing to the hardcore progressive traditionalists within NEA and AFT who opposed the decisions to back Clinton instead of Sanders, and hated how the presidents of both unions, Lily Eskelsen Garcia and Rhonda (Randi) Weingarten strong-armed the rank-and-file into approving those endorsements. Weingarten, whose ties to the Clinton campaign have been well-documented by Dropout Nation and in e-mails obtained by the notorious WikiLeaks, will probably face particular scorn, especially given that her previous strategies for maintaining the union’s declining influence have blown up in her face. But NEA will also take some hits from members. After all, its executive director, John Stocks, is a key player in the secretive Democracy Alliance, which has been the key players within Democratic Party politics. The failure of Democracy Alliance’s network and the wider Democratic machine to make any gains at the ballot box will remind those progressive traditionalists that NEA has sustained the party’s established order, which rejected Sanders, their favored candidate.

With the likelihood that the Clinton acolytes currently in control of the Democratic National Committee will lose control in the coming months, and the battle to come between centrists and progressives over the future of the party, NEA and AFT are poorly positioned to gain a stronger role within in.

But reformers are in almost no position to take meaningful advantage. Despite clear evidence that Clinton would not continue the Obama Administration’s systemic reform efforts, centrist Democrat reformers still worked tirelessly on behalf of Clinton’s campaign. Her defeat all but shuts them out of federal policymaking circles for at least the next four years.

That they continuously backed Obama’s reckless, shoddy, bumbling, and counterproductive No Child waiver gambit, which essentially eviscerated the law and paved the way for congressional Republicans and traditionalists to pass the Every Student Succeeds Act, means that the best of the president’s political legacy on education policy (including Race to the Top) will probably end up in history’s ashbin. In the face of Clinton’s defeat, the failure of centrist Democrat reformers to pay attention to both civil rights-oriented reformers (who warned against eviscerating No Child) and conservative reformers (who warned against Obama Administration’s Rube Goldbergian approach to policy) looms larger than ever.

Meanwhile Trump’s ascent into the White House bodes ill for one of the Obama Administration’s most-admirable efforts: Holding districts accountable for overusing out-of-school suspensions and other harsh school discipline that put poor and minority children onto the school-to-prison pipeline, an important issue both on the education and criminal justice reform fronts. Given Trump’s general opposition to criminal justice reform, the antipathy among Republicans and many conservative reformers to the Black Lives Matter movement (which has championed Obama’s efforts), and the skepticism among so-called conservative reformers (most-notably Michael Petrilli of the Thomas B. Fordham Institute and his amen corner at Education Next) on school discipline reform, expect nothing more after January.

The best centrist and civil rights-oriented reformers can hope for on the federal front is that current Acting Secretary of Education John King quickly implements the administrative rules developed for implementing ESSA. Once put into place, it will be hard for both Trump and congressional Republicans to get rid of them. Whether King or the Obama Administration will move quickly is another question entirely.

As for conservative reformers? They aren’t better-positioned on the federal policy front, either. Many of them opposed Trump’s campaign and backed other candidates, most-notably former Florida Gov. Jeb Bush. Most of them didn’t even have ties to Trump’s campaign. Even before the presidential campaign, they had little real sway over federal education policymaking. This was clear early last year when they were caught off-guard by the successful effort of Common Core opponents and movement conservatives to stop the passage of now-outgoing House Education and the Workforce Committee Chairman John Kline’s first draft of what became ESSA, and just plain crystal after the passage of the final (and even worse) version.

Certainly the presence of American Enterprise Institute fellow Gerard Robinson, a former education official in Florida and Virginia (and onetime president of Black Alliance for Educational Options), on Trump’s education transition team gives conservative reformers some hope that they can have some sway in the incoming administration. At least that’s what they hope. Others are probably hoping that they can work through Senate education czar Lamar Alexander and his top assistant, David Cleary. Some may even think either Congresswoman Virginia Foxx or Kline’s majordomo, Todd Rokita, will be helpful. But given Trump’s general disdain for tackling education policy, the disagreements between him and congressional Republicans, the divisions on education policy (and other issues) that remain among the varying factions of the Republican Party, the general fiscal realities facing the nation, and the unwillingness of congressional Republicans to tackle education in the coming years, those hopes are vain.


Reformers were defeated at the ballot box on key issues in Massachusetts and Georgia. Another reminder of why the movement must do better on politics.

Given the likely lack of positive movement on the federal front, reformers must now focus on the state and local levels. But they still haven’t figured out how to mobilize communities and families to help advance systemic reform. This became clear with both the defeat of Massachusetts’ Question 2, which would have allowed for more charter schools to be opened in the Bay State, and the ballot initiative in Georgia to allow for the creation of a statewide school district that would take over failure mills. Particularly in Massachusetts, reformers were never able to beat back opposition from NEA’s and AFT’s state affiliates, which spent $13.4 million on opposing the initiative as well as financed allies such as Save Our Public Schools (which collected $100,000 from AFT’s Bay State affiliate in 2015-2016). More importantly, they did not offer a platform for backing charters that appealed to suburban families, especially those from black and Latino backgrounds who are as desiring of choice as those in Boston and other urban communities.

The good news is that reform-mind legislators and governors did win office this time around. In Nebraska, Teach For America alum Tony Vargas won a seat in that state’s lower house. In California, charter school advocates successfully backed Tim Grayson in his race for an assembly seat against Mae Torlakson, the wife of the Golden State’s traditionalist-oriented superintendent, and got Scott Weiner elected to a state senate seat. In Oakland, reform-minded superintendent Antwan Brown’s coalition on the school board (including Jumoke Hinton-Hodge) retained their seats, while efforts in New Orleans by AFT to win a school board seat also went down to defeat. There’s also political scion Chris Sununu, who won the New Hampshire’s gubernatorial race.

But reformers can’t count on politicians to keep their words beyond the election cycle. Center for Education Reform boss Jeanne Allen should have learned this the hard way two years ago when Maryland Gov. Larry Hogan backed passage of a charter school law that restricted expansion of that form of choice. Same for reformers in New York, who have been dismayed by Gov. Andrew Cuomo’s willingness to render stillborn implementation of Common Core reading and math standards as well as weaken the state’s teacher evaluation system.

Beyond those elections, the school reform movement must work on strategies and tactics that will mobilize families at the grassroots as well as politicians and bureaucrats within the corridors of power. More-importantly, the movement must address its own divides, especially between centrist Democrat, civil rights-oriented, and conservative reformers who disagree over such basic fundamentals as whether the achievement gaps that trap half of our children into poverty and prison should be addressed in policy and practice. And reformers must remember why we are doing this work in the first place.

Because our children deserve more than what America gave them this week.

# Request
Copy the lines further down from the one with "C1-O2-C3-C4 1°;" on.

# Material
~~~
## Conformers of NC[C@H]1C=C[C@@H](c2ccco2)C=C1 (computed, gas phase, atoms numbered as in the SMILES, hydrogens last, ±0.004 eV)

conformer  shape                                                  relative energy (eV)
1          H14-N1-C2-C3 57°; N1-C2-C3-C4 -62°; C5-C6-C7-C8 -117°  0.000
2          H14-N1-C2-C3 -173°; N1-C2-C3-C4 -60°; C5-C6-C7-C8 31°  0.055
3          H14-N1-C2-C3 59°; N1-C2-C3-C4 -62°; C5-C6-C7-C8 63°    0.056
4          H14-N1-C2-C3 75°; N1-C2-C3-C4 176°; C5-C6-C7-C8 -117°  0.084


Conformers, calculated (isolated molecules, atoms numbered as in the SMILES, hydrogens last, ±0.004 eV)

COc1ccc(-c2ccc([S@@](C)=O)[nH]2)cc1

| conformer | shape | ΔE (eV) |
| --- | --- | --- |
| 1 | C1-O2-C3-C4 180°; C5-C6-C7-C8 -26°; C9-C10-S11-C12 79° | 0.000 |
| 2 | C1-O2-C3-C4 0°; C5-C6-C7-C8 25°; C9-C10-S11-C12 84° | 0.002 |
| 3 | C1-O2-C3-C4 -179°; C5-C6-C7-C8 152°; C9-C10-S11-C12 83° | 0.005 |
| 4 | C1-O2-C3-C4 1°; C5-C6-C7-C8 -24°; C9-C10-S11-C12 80° | 0.005 |

C=CCCO[SiH2]C

| conformer | shape | ΔE (eV) |
| --- | --- | --- |
| 1 | C1-C2-C3-C4 119°; C2-C3-C4-O5 63°; C3-C4-O5-Si6 -179°; C4-O5-Si6-C7 -176° | 0.000 |
| 2 | C1-C2-C3-C4 116°; C2-C3-C4-O5 177°; C3-C4-O5-Si6 179°; C4-O5-Si6-C7 -179° | 0.005 |
| 3 | C1-C2-C3-C4 120°; C2-C3-C4-O5 64°; C3-C4-O5-Si6 -161°; C4-O5-Si6-C7 -64° | 0.020 |
| 4 | C1-C2-C3-C4 115°; C2-C3-C4-O5 176°; C3-C4-O5-Si6 100°; C4-O5-Si6-C7 -178° | 0.021 |
| 5 | C1-C2-C3-C4 115°; C2-C3-C4-O5 178°; C3-C4-O5-Si6 -100°; C4-O5-Si6-C7 178° | 0.023 |

C#CCCC[C@@H](Cl)Br

| conformer | shape | ΔE (eV) |
| --- | --- | --- |
| 1 | C2-C3-C4-C5 52°; C3-C4-C5-C6 53°; C4-C5-C6-Cl7 58° | 0.000 |
| 2 | C2-C3-C4-C5 -64°; C3-C4-C5-C6 175°; C4-C5-C6-Cl7 62° | 0.013 |
| 3 | C2-C3-C4-C5 62°; C3-C4-C5-C6 177°; C4-C5-C6-Cl7 65° | 0.028 |
| 4 | C2-C3-C4-C5 -179°; C3-C4-C5-C6 177°; C4-C5-C6-Cl7 64° | 0.038 |
| 5 | C2-C3-C4-C5 -180°; C3-C4-C5-C6 180°; C4-C5-C6-Cl7 -60° | 0.047 |

C=C(NO)/C(=N/O)Nc1nocc1N(CC)COC(N)=O

| conformer | shape | ΔE (eV) |
| --- | --- | --- |
| 1 | C1-C2-N3-O4 24°; C2-N3-O4-H25 -124°; C1-C2-C5-N6 -151°; C5-N6-O7-H26 178°; C2-C5-N8-C9 45° | 0.000 |
| 2 | C1-C2-N3-O4 19°; C2-N3-O4-H25 53°; C1-C2-C5-N6 153°; C5-N6-O7-H26 174°; C2-C5-N8-C9 -44°; hydrogen bond N20-H···O4 2.19 Å | 0.037 |
| 3 | C1-C2-N3-O4 133°; C2-N3-O4-H25 114°; C1-C2-C5-N6 -44°; C5-N6-O7-H26 168°; C2-C5-N8-C9 -7°; hydrogen bond O4-H···N10 2.16 Å | 0.096 |
| 4 | C1-C2-N3-O4 -10°; C2-N3-O4-H25 -94°; C1-C2-C5-N6 -68°; C5-N6-O7-H26 178°; C2-C5-N8-C9 -15° | 0.105 |
| 5 | C1-C2-N3-O4 128°; C2-N3-O4-H25 104°; C1-C2-C5-N6 152°; C5-N6-O7-H26 177°; C2-C5-N8-C9 -55° | 0.253 |

C=C(NO)/C(=N\O)Nc1nocc1N(CC)COC(N)=O

| conformer | shape | ΔE (eV) |
| --- | --- | --- |
| 1 | C1-C2-N3-O4 16°; C2-N3-O4-H25 -121°; C1-C2-C5-N6 -129°; C5-N6-O7-H26 -155°; C2-C5-N8-C9 -164°; hydrogen bond N3-H···O7 2.06 Å; hydrogen bond O7-H···O21 1.90 Å | 0.000 |
| 2 | C1-C2-N3-O4 -18°; C2-N3-O4-H25 120°; C1-C2-C5-N6 140°; C5-N6-O7-H26 -178°; C2-C5-N8-C9 174°; hydrogen bond N3-H···O7 2.01 Å | 0.055 |
| 3 | C1-C2-N3-O4 -13°; C2-N3-O4-H25 97°; C1-C2-C5-N6 24°; C5-N6-O7-H26 177°; C2-C5-N8-C9 -178° | 0.168 |
| 4 | C1-C2-N3-O4 170°; C2-N3-O4-H25 65°; C1-C2-C5-N6 127°; C5-N6-O7-H26 -176°; C2-C5-N8-C9 -23°; hydrogen bond O4-H···O7 1.88 Å | 0.184 |

O=P(O)(O)C[C@@H]1CO1

| conformer | shape | ΔE (eV) |
| --- | --- | --- |
| 1 | O1-P2-O3-H9 74°; O1-P2-O4-H10 1°; O1-P2-C5-C6 -67°; P2-C5-C6-C7 38°; hydrogen bond O3-H···O8 1.93 Å | 0.000 |
~~~

# Reply
| 4 | C1-O2-C3-C4 1°; C5-C6-C7-C8 -24°; C9-C10-S11-C12 80° | 0.005 |

C=CCCO[SiH2]C

| conformer | shape | ΔE (eV) |
| --- | --- | --- |
| 1 | C1-C2-C3-C4 119°; C2-C3-C4-O5 63°; C3-C4-O5-Si6 -179°; C4-O5-Si6-C7 -176° | 0.000 |
| 2 | C1-C2-C3-C4 116°; C2-C3-C4-O5 177°; C3-C4-O5-Si6 179°; C4-O5-Si6-C7 -179° | 0.005 |
| 3 | C1-C2-C3-C4 120°; C2-C3-C4-O5 64°; C3-C4-O5-Si6 -161°; C4-O5-Si6-C7 -64° | 0.020 |
| 4 | C1-C2-C3-C4 115°; C2-C3-C4-O5 176°; C3-C4-O5-Si6 100°; C4-O5-Si6-C7 -178° | 0.021 |
| 5 | C1-C2-C3-C4 115°; C2-C3-C4-O5 178°; C3-C4-O5-Si6 -100°; C4-O5-Si6-C7 178° | 0.023 |

C#CCCC[C@@H](Cl)Br

| conformer | shape | ΔE (eV) |
| --- | --- | --- |
| 1 | C2-C3-C4-C5 52°; C3-C4-C5-C6 53°; C4-C5-C6-Cl7 58° | 0.000 |
| 2 | C2-C3-C4-C5 -64°; C3-C4-C5-C6 175°; C4-C5-C6-Cl7 62° | 0.013 |
| 3 | C2-C3-C4-C5 62°; C3-C4-C5-C6 177°; C4-C5-C6-Cl7 65° | 0.028 |
| 4 | C2-C3-C4-C5 -179°; C3-C4-C5-C6 177°; C4-C5-C6-Cl7 64° | 0.038 |
| 5 | C2-C3-C4-C5 -180°; C3-C4-C5-C6 180°; C4-C5-C6-Cl7 -60° | 0.047 |

C=C(NO)/C(=N/O)Nc1nocc1N(CC)COC(N)=O

| conformer | shape | ΔE (eV) |
| --- | --- | --- |
| 1 | C1-C2-N3-O4 24°; C2-N3-O4-H25 -124°; C1-C2-C5-N6 -151°; C5-N6-O7-H26 178°; C2-C5-N8-C9 45° | 0.000 |
| 2 | C1-C2-N3-O4 19°; C2-N3-O4-H25 53°; C1-C2-C5-N6 153°; C5-N6-O7-H26 174°; C2-C5-N8-C9 -44°; hydrogen bond N20-H···O4 2.19 Å | 0.037 |
| 3 | C1-C2-N3-O4 133°; C2-N3-O4-H25 114°; C1-C2-C5-N6 -44°; C5-N6-O7-H26 168°; C2-C5-N8-C9 -7°; hydrogen bond O4-H···N10 2.16 Å | 0.096 |
| 4 | C1-C2-N3-O4 -10°; C2-N3-O4-H25 -94°; C1-C2-C5-N6 -68°; C5-N6-O7-H26 178°; C2-C5-N8-C9 -15° | 0.105 |
| 5 | C1-C2-N3-O4 128°; C2-N3-O4-H25 104°; C1-C2-C5-N6 152°; C5-N6-O7-H26 177°; C2-C5-N8-C9 -55° | 0.253 |

C=C(NO)/C(=N\O)Nc1nocc1N(CC)COC(N)=O

| conformer | shape | ΔE (eV) |
| --- | --- | --- |
| 1 | C1-C2-N3-O4 16°; C2-N3-O4-H25 -121°; C1-C2-C5-N6 -129°; C5-N6-O7-H26 -155°; C2-C5-N8-C9 -164°; hydrogen bond N3-H···O7 2.06 Å; hydrogen bond O7-H···O21 1.90 Å | 0.000 |
| 2 | C1-C2-N3-O4 -18°; C2-N3-O4-H25 120°; C1-C2-C5-N6 140°; C5-N6-O7-H26 -178°; C2-C5-N8-C9 174°; hydrogen bond N3-H···O7 2.01 Å | 0.055 |
| 3 | C1-C2-N3-O4 -13°; C2-N3-O4-H25 97°; C1-C2-C5-N6 24°; C5-N6-O7-H26 177°; C2-C5-N8-C9 -178° | 0.168 |
| 4 | C1-C2-N3-O4 170°; C2-N3-O4-H25 65°; C1-C2-C5-N6 127°; C5-N6-O7-H26 -176°; C2-C5-N8-C9 -23°; hydrogen bond O4-H···O7 1.88 Å | 0.184 |

O=P(O)(O)C[C@@H]1CO1

| conformer | shape | ΔE (eV) |
| --- | --- | --- |
| 1 | O1-P2-O3-H9 74°; O1-P2-O4-H10 1°; O1-P2-C5-C6 -67°; P2-C5-C6-C7 38°; hydrogen bond O3-H···O8 1.93 Å | 0.000 |